


PCAOB 真的和德勤过不去?




继民财经汇评论:2016年的12月,是北美严寒的日子,今年的冬天比以往要冷,至12月中旬,美东的天空已经降了数场大雪。然而,就是这样的寒冬,也丝毫不影响PCAOB 开罚单的热情,从12月5日至12月14日,在十天的时间内, PCAOB 连续开出了三张罚单,不过这三张罚单都开给了德勤,分别是于12月5日开给德勤巴西所和墨西哥所(见本公众号之前报道);而12月14日,据华尔街日报文章报道,德勤荷兰所,由于违反独立性原则,收到了PCAOB 的最新罚单,30万元。不过,和德勤巴西所被迫承认错误相比较,德勤墨西哥所和荷兰所同PCAOB 之间的和解,是基于既不需要承认错误但也不能否认,这样的基础之上。在短短十天之内, PCAOB 连续给德勤开出了三张罚单,这个冬季,莫非PCAOB 真的和德勤有点过不去?

PCAOB 和德勤荷兰所之间刚刚达成的和解,是因为PCAOB 认为德勤荷兰所违反了独立性原则; 德勤荷兰所的前任CEO, Meeter 先生的妻子是某个家族信托公司(family trust)的董事,而这个家族信托持有某些投资;德勤没有在Meeter 先生被任命为德勤荷兰CEO 之前,没有从独立性原则的角度,对其个人的财务投资进行调查; PCAOB 认为德勤荷兰所的内控机制无法有效满足独立性原则的要求。

Meeter 先生担任德勤荷兰所的CEO 职务仅仅数月,就辞去该职务。不过目前他仍然是德勤的合伙人,只不过不直接服务于外部客户,他现在是德勤全球法律服务业务的负责人。


再回来看一下德勤巴西案,在这起PCAOB 最高金额处罚案中,有个特殊人物值得引起关注:他是受处罚的十二人之一的Olivetti; 他的职务是德勤巴西全国执业总监 (the Brazilian firm’s national professional practice director), 这个职务属于质量控制部门,但是他的级别好像不算特别高,仅仅是总监,并没有披露是否为合伙人;他被PCAOB 禁止职业五年,目前被德勤巴西要求“行政式修大假”( administrative leave)。此君的令人惊奇之处在于,他曾经是十五年前德勤大客户意大利帕玛拉特会计舞弊案件的最早“吹哨人”,曾经的“大英雄”;在审计帕玛拉特过程中,当时年轻气盛的他质疑了该公司的内部往来和相关会计舞弊,并威胁要曝光这些舞弊行为;然而,他的言语激怒了帕玛拉特的CFO, Fausto Tonna; 据后来的法庭文件披露,Tonna 对 此君的质疑是恼羞成怒, 他在邮件中怒斥道:我再也不想听到Olivetti 的任何声音,我也不打算和他进行任何妥协,我们要马上更换审计师(“I don’t want to hear another word about Olivetti. I’m not willing to compromise with him and we will choose other auditors immediately.”)

终于, 在2003年,由于2.3亿美元到期的债券无法偿还,帕玛拉特申请破产了,而其在开曼银行账户上几十亿美元存款原来是虚假的;此后,德勤也遭遇了系列诉讼,最终德勤在系列诉讼中的总赔偿金额接近1.58亿美元。

据Markwatch 文章报道,2002年5月的法院相关文件披露, Olivetti, 这位本来可以挽救德勤的审计师, 在帕玛拉特审计过程中,在经历最先的强硬立场之后,最后软化了其立场,从而德勤意大利可以不用对帕玛拉特出具负面的审计意见报告;但是德勤最终为此付出了巨大的代价。

帕玛拉特案件过去十五年了,当年的审计师似乎已经不那么朝气蓬勃了,据PCAOB 的指控, Olivetti 早在2014年就知道德勤巴西提供给PCAOB 的审计底稿是经过篡改的,而且也知道德勤巴西继续妨碍PCAOB 的2014年6月份的检查。


这次,PCAOB 处罚了他,德勤巴西也给他放了“大假”; 曾经的“吹哨英雄” 为何竟然会背叛自己的职业信仰,这其中必定是经历了不少事情,只是,这些事情和所发生的原因,只有他自己知道了。




Deloitte’s Netherlands Affiliate Fined Over
Independence Rules

Third Deloitte member firm to face
sanctions from a U.S. regulator in recent days


The U.S.Public Company Accounting Oversight Board said Deloitte’s affiliate in the Netherlands violated auditor-independence rules.The firm agreed to pay $300,000 to settle the U.S. regulator’s allegations.

( http://www.wsj.com/articles/deloittes-netherlands-affiliate-fined-over-independence-rules-1481742847)

By Michael Rapoport


Dec. 14, 2016 2:14 p.m. ET

Accounting firm Deloitte Touche Tohmatsu’s affiliate in the Netherlands has agreed to pay $300,000 to settle a U.S. regulator’s
allegations that it ran afoul of auditor-independence rules, making it the
third Deloitte member firm to face sanctions
from the regulator in recent days.

The U.S. Public Company Accounting Oversight Board said Deloitte Accountants BV, the international accounting network’s member firm in the Netherlands, violated independence rules
because the wife of the firm’s then-Chief Executive Piet Hein Meeter was on the board of a family trust that included investments.

What follows is a table of results that someone left in the page.
+++
Calculated enthalpies of isomers (isolated molecules, 298.15 K):

**C8H12N2O (±2 kJ/mol)**

isomer,enthalpy above the lowest of these (kJ/mol)
C=CCCNC(=O)CCC#N,0
CN(C)c1ccc(CO)cn1,14
CC(C)(C)c1ccc(O)nn1,18
C=C[C@@H](CC#N)OC/C=C\N,135

**C13H16N2O2S (±1.2 kJ/mol)**

isomer,enthalpy above the lowest of these (kJ/mol)
O=C(c1cnccn1)[C@@H]1CC[C@H]2CSCC[C@@H]2O1,0
O=C(c1cnccn1)[C@@H]1CC[C@@H]2CSCC[C@H]2O1,3
O=C(c1cnccn1)[C@@H]1CC[C@H]2CSCC[C@H]2O1,13
O=C(c1cnccn1)[C@@H]1CC[C@@H]2CSCC[C@@H]2O1,26

**C5H5N3O2 (±0.8 kJ/mol)**

isomer,enthalpy above the lowest of these (kJ/mol)
N#CC/N=C/C=C/[N+](=O)[O-],0
N#CC/N=C/C=C\[N+](=O)[O-],6
N#CC/N=C\C=C\[N+](=O)[O-],14
N#CC/N=C\C=C/[N+](=O)[O-],27

**C8H18OSi (±0.8 kJ/mol)**

isomer,enthalpy above the lowest of these (kJ/mol)
C[Si](C)(C)[C@@H]1CC[C@H](O)C1,0
C[Si](C)(C)[C@@H]1CC[C@@H](O)C1,1

**C13H15F3N2O3S (±1.3 kJ/mol)**

isomer,enthalpy above the lowest of these (kJ/mol)
O=S(=O)(Nc1ccc(C(F)(F)F)cc1)[C@@H]1CN[C@@H]2CCO[C@H]12,0
O=S(=O)(Nc1ccc(C(F)(F)F)cc1)[C@@H]1CN[C@H]2CCO[C@H]21,2
O=S(=O)(Nc1ccc(C(F)(F)F)cc1)[C@@H]1CN[C@H]2CCO[C@@H]21,56
O=S(=O)(Nc1ccc(C(F)(F)F)cc1)[C@@H]1CN[C@@H]2CCO[C@@H]12,60

**C15H25F2N3SSi (±1.3 kJ/mol)**

isomer,enthalpy above the lowest of these (kJ/mol)
C[Si](C)(C)[C@@H](CCN1C[C@@H]2CS[C@@H]2[C@@H]1C(F)F)c1ncc[nH]1,0
C[Si](C)(C)[C@@H](CCN1C[C@@H]2CS[C@@H]2[C@H]1C(F)F)c1ncc[nH]1,4
+++
-- end --

The Deloitte firm didn’t review Mr. Meeter’s financial interests for independence concerns before he became CEO, and the firm’s quality control system wasn’t adequate to insure its independence, the PCAOB said.

The regulator oversees audit firms outside the U.S. if they audit U.S.-traded companies.

Mr. Meeter resigned as CEO of the Deloitte Netherlands affiliate 2012 when the independence concerns came to light, after he had been
on the job only a few months.

The Netherlands firm didn’t admit or deny any wrongdoing in agreeing to the settlement.

A Deloitte Netherlands spokeswoman said the PCAOB’s findings “related to facts dating from 2012 and before,” and since then the Deloitte Netherlands affiliate “has made substantial improvements to its quality control system in order to provide assurance that the firm is meeting
all required independence standards.”

Mr. Meeter, who himself didn’t face any allegations of wrongdoing in the case, declined to comment. The Deloitte Netherlands spokeswoman said Mr. Meeter “remains a partner of Deloitte in a non-client
service role.” He is currently Deloitte’s global leader of legal services.

Deloitte’s Netherlands affiliate is legally separate from Deloitte’s U.S. firm. Deloitte and other major accounting firms are structured as international umbrella networks with free-standing member firms in each country where they do business.

Last week, Deloitte’s Brazil and Mexico affiliates also settled with the PCAOB over separate issues. Deloitte Brazil agreed to pay $8 million over allegations that it issued false, deficient audit reports and tried to cover it up. Deloitte Mexico agreed to pay $750,000 over allegations
that it hadn’t taken the proper steps in documenting its audits. Deloitte Brazil admitted it violated quality control standards and failed to cooperate with the PCAOB; Deloitte Mexico didn’t admit or deny wrongdoing.




Deloitte scoops GSK ‘mega audit’ from PwC



ANOTHER hugely lucrative audit is set to change hands. Pharmaceutical giant GSK is moving its audit work to Deloitte after PwC’s 15-year reign.

Deloitte will become the audit firm for the year ending 31 December 2018. The GSK audit is the sixth most lucrative in the UK, according to sister title Financial Director’s 2016 Audit Fees Surveyand its latest fees paid to incumbent PwC were £32.5m.

The tender process was overseen by a steering group from within the audit committee, led by former Merck CFO and committee chairman Judy Lewent.

She said: “I am pleased that having conducted a, thorough, open and transparent process, the audit & risk committee has concluded the audit tender.  We would like to thank PwC for their significant contribution as GSK’s auditor since the formation of GSK in 2001 and look forward to working with Deloitte in the future.”

Big Four swap-meet

Numerous audits have changed hands in recent weeks and months, as an upshot of new regulation to impose mandatory tendering that intends to increase competition and quality. However, practically all major audits that have moved have stayed within the Big Four.

Legal and General ditched PwC for KPMG, while EY also scooped an audit from PwC – that of Schroders.

普华永道在此次 欧洲审计师大轮换过程中,刚刚丢了以上三个大单,可谓时运不济。不仅如此, 最新报道, PwC 英国还遭遇 Financial Reporting Council 的正式起诉,后者指控PwC 在 RSMTenon 审计过程中失职。 RSM Tenon 曾经是英国第七大会计公司,是会计行业唯一的上市公司,提高税务、风险管理咨询等专业服务。以下是详细报道:

Ex-RSM Tenon CEO fined; ex-FD and PwC face complaints over its accounting


THE FORMER CEO of collapsed firm RSM Tenon has been fined and reprimanded over its accounting, with both its former FD and auditor PwC facing complaints from the profession’s watchdog.

Andy Raynor, one of the best-known faces within the profession who served as RSM Tenon CEO during its rise and fall, has been fined £40,000, reprimanded and ordered to pay £50,000 to executive counsel costs by the Financial Reporting Council (FRC).

In a settlement with the FRC, Raynor admitted that his conduct “fell significantly short” of that expected by an ICAEW member. He failed to obtain the necessary level of assurance required in relation to the accounting treatment of bonus accruals and a lease, and sign off on the financial statements of RSM Tenon on the basis that they were in accordance with applicable accounting standards and represented a true and fair view of the state of affairs of the company – in relation to its y/e 30 June 2011 accounts.

Raynor’s £40,000 fine was reduced to £26,500 after mitigation and a settlement discount.

RSM Tenon was sold in a pre-pack administration to Baker Tilly in 2014. The former listed consolidator’s problems emerged when it had to restate its 2011 and 2012 accounts in relation to its accounting policy for referral fees, and errors in recording employee bonuses.

PwC were subsequently ditched as auditors and replaced by BDO. RSM Tenon was unable to right the ship, slipping into insolvency after failing to pay off its debts.

Baker Tilly subsequently left its own eponymously-titled accounting network to join RSM.

Ex-FD and PwC face complaints

The watchdog’s executive counsel has issued a complaint against PwC, its senior statutory auditors and RSM Tenon engagement partner Nicholas Boden, and to RSM Tenon’s former FD Russell McBurnie.

The complaint against Boden and PwC alleges that they “failed to act in accordance with the fundamental principle of professional competence and due care” in relation to the audit of the financial statements of RSM Tenon, and that their conduct “fell significantly short of the standards reasonably to be expected” of an ICAEW member or member firm.

The counsel also alleges that McBurnie “failed to act in accordance with the fundamental principles of integrity and professional competence and due care” in relation to the preparation and approval of the financial statements of RSM Tenon, and his conduct “fell significantly short of the standards reasonably to be expected” of an ICAEW member.

RSM Tenon was a professional services firm based in the United Kingdom, which was once listed on the FTSE SmallCap Index. The company was formed from the merger of the Tenon Group with RSM Bentley Jennison in December 2009.

The company offered risk management, tax, recovery, financial management and business advisory services. RSM Tenon had been the UK's seventh largest accounting firm with a fee income of £200m, employing nearly 2,600 people in over 35 offices across the UK.

RSM Tenon was a member of RSM International, the seventh largest global accounting network with over 700 offices in more than 100 countries.

In November 2011 RSM Tenon was recognised as the ‘National Firm of the Year’ at the 2011 British Accountancy Awards.

In August 2013 the shares of RSM Tenon Group PLC were suspended and the company went into insolvent administration. The trading subsidiaries were immediately purchased by Baker Tilly UK Holdings Ltd, an unquoted company of Chartered Accountants and business advisers operating across the UK through a limited liability partnership Baker Tilly LLP, which in October 2015 re-branded itself as RSM UK.

